[To do]
Starting at the line with "0.3607", write out the rest of the lines below.

[Input]
____________
Relaxed crystal structures (calculated, ±0.7 kcal/mol per atom)

### MgV4O6F6
Space group P1 (No. 1), 17 atoms in the conventional cell
Cell: a = 5.034 Å, b = 5.076 Å, c = 9.243 Å, α = 75.95 °, β = 75.73 °, γ = 61.35 °
Mg ×1 at 0.5898 0.6052 0.1949
V ×1 at 0.9684 0.0277 0.9884
V ×1 at 0.7480 0.7301 0.7391
V ×1 at 0.4842 0.4483 0.5147
V ×1 at 0.2775 0.2400 0.2370
O ×1 at 0.8151 0.9742 0.8682
O ×1 at 0.2932 0.4584 0.3607
O ×1 at 0.7002 0.5509 0.6314
O ×1 at 0.2438 0.0157 0.1323
O ×1 at 0.5209 0.1357 0.6265
O ×1 at 0.6299 0.2595 0.1156
F ×1 at 0.1177 0.7387 0.6156
F ×1 at 0.9833 0.6316 0.1232
F ×1 at 0.3992 0.7760 0.8898
F ×1 at 0.5007 0.8488 0.3631
F ×1 at 0.9989 0.3887 0.8717
F ×1 at 0.8542 0.2955 0.3636
Volume 198.7 Å³ per formula unit, formation energy -1093 kcal/mol

---

### MgV4O7F5
Space group P1 (No. 1), 17 atoms in the conventional cell
Cell: a = 4.912 Å, b = 5.324 Å, c = 8.778 Å, α = 93.08 °, β = 105.24 °, γ = 116.97 °
Mg ×1 at 0.1977 0.0209 0.3990
V ×1 at 0.4989 0.7249 0.2421
V ×1 at 0.0071 0.5022 0.5108
V ×1 at 0.5473 0.2794 0.7726
V ×1 at 0.0212 0.9776 0.0096
O ×1 at 0.2265 0.3223 0.5572
O ×1 at 0.8747 0.9529 0.1881
O ×1 at 0.2392 0.8176 0.0546
O ×1 at 0.8297 0.4250 0.6836
O ×1 at 0.2037 0.6155 0.3273
O ×1 at 0.7255 0.1833 0.9212
O ×1 at 0.7860 0.6760 0.4185
F ×1 at 0.3689 0.3663 0.1145
F ×1 at 0.6198 0.1343 0.3739
F ×1 at 0.3601 0.9031 0.6197
F ×1 at 0.6160 0.6322 0.8777
F ×1 at 0.1286 0.0861 0.8118
Volume 193.4 Å³ per formula unit, formation energy -1050 kcal/mol

---

### MgV4O6F6
Space group P1 (No. 1), 17 atoms in the conventional cell
Cell: a = 4.996 Å, b = 5.095 Å, c = 9.227 Å, α = 76.99 °, β = 76.87 °, γ = 61.57 °
Mg ×1 at 0.8931 0.9058 0.3086
V ×1 at 0.9817 0.0668 0.9823
V ×1 at 0.2540 0.2912 0.2312
V ×1 at 0.5143 0.4409 0.5155
V ×1 at 0.7262 0.7588 0.7437
O ×1 at 0.2145 0.6109 0.1324
O ×1 at 0.0311 0.1704 0.1493
O ×1 at 0.5312 0.7287 0.6345
O ×1 at 0.4963 0.2305 0.3800
O ×1 at 0.7811 0.3835 0.8822
O ×1 at 0.7164 0.1450 0.6289
F ×1 at 0.2405 0.8391 0.3957
F ×1 at 0.3895 0.9937 0.8844
F ×1 at 0.1177 0.5092 0.6300
F ×1 at 0.9940 0.7844 0.8670
F ×1 at 0.8642 0.5134 0.3752
F ×1 at 0.6419 0.0027 0.1307
Volume 199.3 Å³ per formula unit, formation energy -1095 kcal/mol

---

### MgVOF2
Space group Amm2 (No. 38), 10 atoms in the conventional cell
Cell: a = 3.386 Å, b = 4.070 Å, c = 9.329 Å
Mg ×2 at 0.0000 0.5000 0.8629
V ×2 at 0.5000 0.5000 0.5200
O ×2 at 0.5000 0.5000 0.9644
F ×2 at 0.0000 0.5000 0.6577
F ×2 at 0.0000 0.0000 0.8761
Volume 64.3 Å³ per formula unit, formation energy -335 kcal/mol

---

### MgV4O8F4
Space group P1 (No. 1), 17 atoms in the conventional cell
Cell: a = 4.987 Å, b = 5.324 Å, c = 8.822 Å, α = 81.65 °, β = 76.92 °, γ = 66.91 °
Mg ×1 at 0.8107 0.9786 0.3443
V ×1 at 0.0522 0.9691 0.9866
V ×1 at 0.1465 0.4022 0.2421
V ×1 at 0.4751 0.5143 0.5055
V ×1 at 0.8061 0.6243 0.7802
O ×1 at 0.2234 0.6258 0.1008
O ×1 at 0.1016 0.4953 0.6464
O ×1 at 0.0853 0.1554 0.1705
O ×1 at 0.5381 0.6311 0.6563
O ×1 at 0.4141 0.2976 0.3601
O ×1 at 0.9765 0.8484 0.8463
O ×1 at 0.8138 0.5845 0.3616
O ×1 at 0.8365 0.3728 0.9140
F ×1 at 0.2168 0.8145 0.4062
F ×1 at 0.4458 0.9371 0.8771
F ×1 at 0.7028 0.9964 0.1317
F ×1 at 0.7298 0.1401 0.5489
Volume 209.5 Å³ per formula unit, formation energy -1033 kcal/mol

---

### MgV4O7F5
Space group P1 (No. 1), 17 atoms in the conventional cell
Cell: a = 5.046 Å, b = 5.310 Å, c = 8.856 Å, α = 72.58 °, β = 89.41 °, γ = 62.18 °
Mg ×1 at 0.4388 0.1249 0.1466
V ×1 at 0.7747 0.4613 0.2442
____________

[Result]
O ×1 at 0.2932 0.4584 0.3607
O ×1 at 0.7002 0.5509 0.6314
O ×1 at 0.2438 0.0157 0.1323
O ×1 at 0.5209 0.1357 0.6265
O ×1 at 0.6299 0.2595 0.1156
F ×1 at 0.1177 0.7387 0.6156
F ×1 at 0.9833 0.6316 0.1232
F ×1 at 0.3992 0.7760 0.8898
F ×1 at 0.5007 0.8488 0.3631
F ×1 at 0.9989 0.3887 0.8717
F ×1 at 0.8542 0.2955 0.3636
Volume 198.7 Å³ per formula unit, formation energy -1093 kcal/mol

---

### MgV4O7F5
Space group P1 (No. 1), 17 atoms in the conventional cell
Cell: a = 4.912 Å, b = 5.324 Å, c = 8.778 Å, α = 93.08 °, β = 105.24 °, γ = 116.97 °
Mg ×1 at 0.1977 0.0209 0.3990
V ×1 at 0.4989 0.7249 0.2421
V ×1 at 0.0071 0.5022 0.5108
V ×1 at 0.5473 0.2794 0.7726
V ×1 at 0.0212 0.9776 0.0096
O ×1 at 0.2265 0.3223 0.5572
O ×1 at 0.8747 0.9529 0.1881
O ×1 at 0.2392 0.8176 0.0546
O ×1 at 0.8297 0.4250 0.6836
O ×1 at 0.2037 0.6155 0.3273
O ×1 at 0.7255 0.1833 0.9212
O ×1 at 0.7860 0.6760 0.4185
F ×1 at 0.3689 0.3663 0.1145
F ×1 at 0.6198 0.1343 0.3739
F ×1 at 0.3601 0.9031 0.6197
F ×1 at 0.6160 0.6322 0.8777
F ×1 at 0.1286 0.0861 0.8118
Volume 193.4 Å³ per formula unit, formation energy -1050 kcal/mol

---

### MgV4O6F6
Space group P1 (No. 1), 17 atoms in the conventional cell
Cell: a = 4.996 Å, b = 5.095 Å, c = 9.227 Å, α = 76.99 °, β = 76.87 °, γ = 61.57 °
Mg ×1 at 0.8931 0.9058 0.3086
V ×1 at 0.9817 0.0668 0.9823
V ×1 at 0.2540 0.2912 0.2312
V ×1 at 0.5143 0.4409 0.5155
V ×1 at 0.7262 0.7588 0.7437
O ×1 at 0.2145 0.6109 0.1324
O ×1 at 0.0311 0.1704 0.1493
O ×1 at 0.5312 0.7287 0.6345
O ×1 at 0.4963 0.2305 0.3800
O ×1 at 0.7811 0.3835 0.8822
O ×1 at 0.7164 0.1450 0.6289
F ×1 at 0.2405 0.8391 0.3957
F ×1 at 0.3895 0.9937 0.8844
F ×1 at 0.1177 0.5092 0.6300
F ×1 at 0.9940 0.7844 0.8670
F ×1 at 0.8642 0.5134 0.3752
F ×1 at 0.6419 0.0027 0.1307
Volume 199.3 Å³ per formula unit, formation energy -1095 kcal/mol

---

### MgVOF2
Space group Amm2 (No. 38), 10 atoms in the conventional cell
Cell: a = 3.386 Å, b = 4.070 Å, c = 9.329 Å
Mg ×2 at 0.0000 0.5000 0.8629
V ×2 at 0.5000 0.5000 0.5200
O ×2 at 0.5000 0.5000 0.9644
F ×2 at 0.0000 0.5000 0.6577
F ×2 at 0.0000 0.0000 0.8761
Volume 64.3 Å³ per formula unit, formation energy -335 kcal/mol

---

### MgV4O8F4
Space group P1 (No. 1), 17 atoms in the conventional cell
Cell: a = 4.987 Å, b = 5.324 Å, c = 8.822 Å, α = 81.65 °, β = 76.92 °, γ = 66.91 °
Mg ×1 at 0.8107 0.9786 0.3443
V ×1 at 0.0522 0.9691 0.9866
V ×1 at 0.1465 0.4022 0.2421
V ×1 at 0.4751 0.5143 0.5055
V ×1 at 0.8061 0.6243 0.7802
O ×1 at 0.2234 0.6258 0.1008
O ×1 at 0.1016 0.4953 0.6464
O ×1 at 0.0853 0.1554 0.1705
O ×1 at 0.5381 0.6311 0.6563
O ×1 at 0.4141 0.2976 0.3601
O ×1 at 0.9765 0.8484 0.8463
O ×1 at 0.8138 0.5845 0.3616
O ×1 at 0.8365 0.3728 0.9140
F ×1 at 0.2168 0.8145 0.4062
F ×1 at 0.4458 0.9371 0.8771
F ×1 at 0.7028 0.9964 0.1317
F ×1 at 0.7298 0.1401 0.5489
Volume 209.5 Å³ per formula unit, formation energy -1033 kcal/mol

---

### MgV4O7F5
Space group P1 (No. 1), 17 atoms in the conventional cell
Cell: a = 5.046 Å, b = 5.310 Å, c = 8.856 Å, α = 72.58 °, β = 89.41 °, γ = 62.18 °
Mg ×1 at 0.4388 0.1249 0.1466
V ×1 at 0.7747 0.4613 0.2442